What is the purpose of this Corridor Planning Study?
The purpose of this study is to evaluate the existing conditions and determine if transportation improvements are needed to HWY 567/Pipe Creek Road. The planning process will consider the needs of local residents in Libby, Yaak, along with property owners in the area and the traveling public. Part of the planning process entails an assessment of the environmental surroundings of this road as well as the current condition, use and function, current and projected future traffic volumes, speed, wildlife crossings, and user safety. These findings will help determine any roadway deficiencies and guide the identification of any corridor improvements. The study will evaluate and recommend improvements if any are found to be needed and feasible.
What is the study area?
See Map
-- simulation data --
~~~
Relaxed molecules: computed positions (Å); atoms in the order of the SMILES, hydrogens last

17
C4H8O3S2
C 1.230 2.196 -0.446
S 1.294 1.053 0.930
O 2.096 -0.116 0.453
C -0.444 0.517 0.912
C -0.732 -0.263 -0.352
O -1.074 0.287 -1.374
C -0.568 -1.772 -0.283
O 0.374 -2.200 0.647
S -2.158 -2.420 0.337
H 0.857 1.689 -1.332
H 0.591 3.035 -0.178
H 2.253 2.533 -0.591
H -1.066 1.409 0.960
H -0.572 -0.099 1.800
H -0.388 -2.145 -1.291
H 1.167 -1.640 0.552
H -2.862 -2.063 -0.744

SMILES: C[S@](=O)CC(=O)[C@@H](O)S


25
C9H16
C -1.995 -1.216 2.663
C -1.195 -0.308 2.084
C -0.821 0.964 2.786
C -0.672 -0.553 0.740
C 0.131 0.283 0.068
C 0.691 0.078 -1.315
C 2.220 0.101 -1.225
C 0.240 -1.236 -1.941
C 0.229 1.244 -2.196
H -2.397 -1.062 3.655
H -2.260 -2.131 2.151
H -1.289 1.014 3.767
H -1.135 1.834 2.209
H 0.260 1.033 2.916
H -0.979 -1.486 0.283
H 0.429 1.215 0.539
H 2.569 1.032 -0.780
H 2.583 -0.725 -0.613
H 2.660 0.013 -2.220
H 0.673 -1.338 -2.936
H -0.845 -1.274 -2.040
H 0.560 -2.090 -1.344
H -0.858 1.255 -2.284
H 0.655 1.157 -3.196
H 0.546 2.198 -1.774

SMILES: C=C(C)/C=C/C(C)(C)C


18
C6H9FOSi
F -0.750 2.436 -2.743
C -0.921 1.422 -1.804
C -0.022 0.256 -2.133
Si -0.201 -1.184 -0.949
C 0.211 -0.691 0.790
C 1.170 -1.099 1.670
C 0.987 -0.349 2.873
C -0.070 0.465 2.643
O -0.560 0.280 1.393
H -0.692 1.845 -0.827
H -1.974 1.139 -1.829
H 1.018 0.585 -2.130
H -0.250 -0.102 -3.141
H 0.738 -2.260 -1.311
H -1.589 -1.691 -1.003
H 1.917 -1.849 1.478
H 1.562 -0.408 3.781
H -0.575 1.202 3.242

SMILES: FCC[SiH2]c1ccco1


14
C3H7NO3
N 1.531 -2.155 -0.831
C 1.385 -0.868 -0.272
O -0.029 -0.475 -0.241
C -0.271 0.710 0.310
O 0.573 1.439 0.775
C -1.736 1.070 0.295
O -1.945 2.309 0.911
H 1.062 -2.862 -0.286
H 1.201 -2.198 -1.782
H 1.752 -0.842 0.749
H 1.912 -0.126 -0.865
H -2.291 0.282 0.809
H -2.072 1.088 -0.744
H -1.071 2.626 1.173

SMILES: NCOC(=O)CO


23
C11H8N2O2
O -2.044 -1.032 1.199
N -1.999 0.184 1.274
O -2.391 0.854 2.220
C -1.472 0.912 0.118
C -2.234 1.967 -0.353
C -1.825 2.588 -1.521
C -0.680 2.110 -2.146
N 0.077 1.128 -1.659
C -0.288 0.525 -0.519
C 0.641 -0.494 0.013
C 1.274 -1.365 -0.872
C 2.169 -2.314 -0.395
C 2.452 -2.385 0.965
C 1.840 -1.504 1.848
C 0.935 -0.562 1.375
H -3.125 2.263 0.180
H -2.384 3.407 -1.946
H -0.344 2.542 -3.079
H 1.057 -1.291 -1.927
H 2.646 -2.994 -1.085
H 3.153 -3.121 1.334
H 2.068 -1.546 2.903
H 0.474 0.129 2.069

SMILES: O=[N+]([O-])c1cccnc1-c1ccccc1


29
C11H14N2O2
C 4.581 -0.516 0.318
O 3.766 -0.044 -0.737
C 2.425 -0.191 -0.591
C 1.811 -0.765 0.516
C 0.419 -0.860 0.559
C -0.369 -0.402 -0.489
C -1.886 -0.458 -0.446
N -2.317 -1.432 0.528
O -2.405 -0.711 -1.754
C -2.491 0.900 -0.085
C -2.014 1.412 1.271
C -2.657 2.678 1.620
N -3.176 3.677 1.881
C 0.266 0.179 -1.593
C 1.643 0.283 -1.648
H 4.458 -1.591 0.461
H 4.357 0.002 1.252
H 5.604 -0.305 0.024
H 2.390 -1.136 1.347
H -0.051 -1.291 1.432
H -1.905 -2.337 0.337
H -3.322 -1.534 0.469
H -1.951 -1.481 -2.108
H -3.577 0.796 -0.088
H -2.230 1.608 -0.870
H -0.935 1.565 1.263
H -2.235 0.680 2.047
H -0.331 0.547 -2.416
H 2.138 0.729 -2.499

SMILES: COc1ccc([C@](N)(O)CCC#N)cc1


Calculated enthalpies of homolysis (gas phase, 298.15 K, some bonds left out, ±0.5 kcal/mol):

Nc1ccncc1Br

| bond | radicals formed | enthalpy of homolysis (kcal/mol) |
| --- | --- | --- |
| C-Br | Nc1[c]cncc1 + [Br] | 83.9 |
| N-H | [NH]c1ccncc1Br + [H] | 96.6 |
| C-H | Nc1c[c]ncc1Br + [H] | 108.0 |
| C-H | Nc1ccn[c]c1Br + [H] | 108.1 |
| C-N | [NH2] + Brc1[c]ccnc1 | 109.0 |
| C-H | Nc1[c]cncc1Br + [H] | 113.4 |
~~~
The study area encompasses the Hwy 567 between Bobtail Cutoff road and Turner Mountain Road, approximately mile post 6.1 to 20.1. This road is a primary access between Libby and Yaak.
How are community leaders and agencies involved in the study?
The planning process will be collaborative, involving area elected officials, resource agency representatives, special interest groups, user groups and landowners to ensure local perspectives are represented.
Who is the project management team?
The Montana Department of Transportation is the agency lead for this study. Parsons Brinckerhoff (PB), a national consulting firm with several regional offices, will lead a team of consultants to complete the study in the summer of 2007.
How will the results of the study be used?
The results of the study will be used to guide MDT and other local entities in planning improvements for HWY 567/Pipe Creek Road. Study recommendations may be integrated into MDT's and other local affected planning agencies transportation plans and programs based on funding availability. The results of the study will also provide information to support efforts to identify funding for future projects.
MDT and the project team will collect and consider all public comments received to better understand the public view of potential issues. MDT will then determine the next steps that best meets the study purpose and has the support of cooperating organizations, regulatory agencies, stakeholders, and the general public.
Who makes the decisions regarding the study?
The project team consists of individuals representing MDT, PB, and other consultants. Community input, traffic, engineering, environmental, economic information will be analyzed by the project team and recommendations will be formulated. MDT will subsequently make the final decision regarding recommended improvements based on available funding.